As an environmentalist looking at the climate and biodiversity crisis, I could easily fall into the vision of the future where technology has diminished and humanity has reconnected with nature. It’s a beautiful vision and one that calls many environmental types. It is also highly unrealistic. Technology, for good or ill, is a manifestation of human innovation and therefore, is unlikely to be suppressed to achieve climate stability.
As I explained recently, there is no single pathway through this crisis. Each person needs to regain their citizenship (listen to this podcast – it is utterly brilliant) and have agency over decision-making going forward. My pathway leads me to interrogate new innovations, those which talk of changing the world and our lives, and how these can be applied. Here, at this intersection, between the real and virtual, our climate and biodiversity needs, the future paths are tangled. Our new project, the Rural Tech Network, aims to explore, share and learn about this space, where permaculture and regenerative farming can utilise technology to diversify income streams and build resilient communities.
I’m ready to get vilified for this by some sustainability practitioners. Only the other week, a passionate and committed environmentalist, whom I admire and respect, was discussing how potentially destructive blockchain, Bitcoin and other technologies are. I have done a fair bit of research around this subject, and like anything, it’s not black and white. Yes, there is energy consumption with blockchain technologies, but this is like any other industry, it is where the energy comes from that determines how ‘green’ the process is. Two useful links are here and here.
Now, this might be my own cognitive bias at work, but I have long been part of multiple networks that recognise the failure of our economic system. We are seen and treated as consumers (please listen to the podcast!) and this shapes our world views. Bitcoin was created expressly to combat the frivolities of economic puppet-masters. There is no central bank, no bankers who lunch with politicians, no billionaire get-togethers to discuss the future of the planet without any little people involved. There is only an algorithm, a transaction settled by cryptography and the ability for me to pay you without any one else involved. No Visa, no Mastercard, no entity that you’ve never heard of, nada. This excites me; a liberated currency.
Crystal structures (computed, from a machine-learned potential, ±0.03 eV per atom)

La4Ti2Se5O4
Space group Cmc2_1 (No. 36), 120 atoms in the conventional cell
Cell: a = 3.976 Å, b = 32.951 Å, c = 18.526 Å
La ×4 at 0.5000 0.1037 0.4518; neighbours 3 O at 2.40–2.49 Å, 6 Se at 3.03–3.82 Å
La ×4 at 0.0000 0.3973 0.5445; neighbours 3 O at 2.38–2.48 Å, 6 Se at 3.06–3.75 Å
La ×4 at 0.0000 0.0430 0.2484; neighbours 2 O at 2.29 Å, 6 Se at 3.08–3.76 Å
La ×4 at 0.5000 0.2600 0.8611; neighbours 3 O at 2.43–2.46 Å, 7 Se at 3.11–4.08 Å
La ×4 at 0.0000 0.2426 0.1348; neighbours 3 O at 2.43–2.45 Å, 7 Se at 3.07–4.01 Å
La ×4 at 0.5000 0.3159 0.2502; neighbours 4 O at 2.32–2.49 Å, 5 Se at 3.15–3.54 Å
La ×4 at 0.5000 0.4345 0.3783; neighbours 3 O at 2.42–2.49 Å, 6 Se at 3.11–4.03 Å
La ×4 at 0.0000 0.0661 0.6196; neighbours 3 O at 2.42–2.46 Å, 6 Se at 3.10–4.03 Å
Ti ×4 at 0.5000 0.3286 0.4375; neighbours 2 O at 1.91–1.98 Å, 4 Se at 2.65–2.80 Å
Ti ×4 at 0.0000 0.1707 0.5622; neighbours 2 O at 1.92–1.96 Å, 4 Se at 2.63–2.81 Å
Ti ×4 at 0.5000 0.0009 0.4982; neighbours 2 O at 1.92–1.94 Å, 4 Se at 2.70 Å
Ti ×4 at 0.5000 0.1315 0.2561; neighbours 1 O at 1.89 Å, 5 Se at 2.54–2.65 Å
Se ×4 at 0.5000 0.1362 0.8509; neighbours 2 Ti at 2.80 Å, 6 La at 3.11–4.08 Å
Se ×4 at 0.0000 0.3639 0.1498; neighbours 2 Ti at 2.81 Å, 6 La at 3.10–4.01 Å
Se ×4 at 0.5000 0.2083 0.2452; neighbours 1 Ti at 2.54 Å, 5 La at 3.07–3.54 Å
Se ×4 at 0.5000 0.1994 0.4842; neighbours 2 Ti at 2.63 Å, 4 La at 3.21–3.38 Å
Se ×4 at 0.0000 0.3025 0.5196; neighbours 2 Ti at 2.65 Å, 4 La at 3.16–3.59 Å
Se ×4 at 0.0000 0.0281 0.4126; neighbours 2 Ti at 2.70 Å, 5 La at 3.08–4.03 Å
Se ×4 at 0.5000 0.4735 0.5847; neighbours 2 Ti at 2.71 Å, 5 La at 3.08–4.03 Å
Se ×4 at 0.0000 0.4671 0.2489; neighbours 6 La at 3.19–3.30 Å
Se ×4 at 0.0000 0.1421 0.3486; neighbours 2 Ti at 2.65 Å, 4 La at 3.03–3.76 Å
Se ×4 at 0.5000 0.3724 0.6621; neighbours 2 Ti at 2.65 Å, 4 La at 3.06–3.82 Å
O ×4 at 0.5000 0.3840 0.4783; neighbours 1 Ti at 1.98 Å, 3 La at 2.38–2.49 Å
O ×4 at 0.0000 0.1160 0.5212; neighbours 1 Ti at 1.96 Å, 3 La at 2.40–2.46 Å
O ×4 at 0.5000 0.0507 0.9481; neighbours 1 Ti at 1.94 Å, 3 La at 2.42–2.48 Å
O ×4 at 0.0000 0.4484 0.0493; neighbours 1 Ti at 1.92 Å, 3 La at 2.42–2.49 Å
O ×4 at 0.5000 0.2838 0.3719; neighbours 1 Ti at 1.91 Å, 3 La at 2.46–2.49 Å
O ×4 at 0.0000 0.2152 0.6288; neighbours 1 Ti at 1.92 Å, 3 La at 2.43–2.47 Å
O ×4 at 0.0000 0.2794 0.2498; neighbours 4 La at 2.32–2.45 Å
O ×4 at 0.5000 0.0748 0.2716; neighbours 1 Ti at 1.89 Å, 2 La at 2.29 Å
Volume 303.4 Å³ per formula unit, formation energy -41.79 eV per formula unit

---

ZnLa2Se2O2
Space group Cmce (No. 64), 112 atoms in the conventional cell
Cell: a = 22.815 Å, b = 17.717 Å, c = 5.701 Å
La ×8 at 0.2500 0.3195 0.7500; neighbours 4 O at 2.36 Å, 4 Se at 3.31–3.32 Å
La ×8 at 0.0000 0.6798 0.2739; neighbours 4 O at 2.37 Å, 4 Se at 3.27–3.37 Å
La ×16 at 0.1249 0.6809 0.7682; neighbours 4 O at 2.34–2.37 Å, 4 Se at 3.30–3.36 Å
Zn ×8 at 0.5695 0.5000 0.5000; neighbours 4 Se at 2.47–2.49 Å
Zn ×8 at 0.8105 0.5000 0.5000; neighbours 4 Se at 2.48 Å
Se ×8 at 0.7500 0.5840 0.7500; neighbours 2 Zn at 2.48 Å, 4 La at 3.32 Å
Se ×8 at 0.0000 0.9166 0.2837; neighbours 2 Zn at 2.49 Å, 4 La at 3.27–3.37 Å
Se ×16 at 0.6261 0.4161 0.7624; neighbours 2 Zn at 2.47 Å, 4 La at 3.30–3.36 Å
O ×16 at 0.1875 0.7527 0.0087; neighbours 4 La at 2.35–2.37 Å
O ×16 at 0.9374 0.7498 0.0229; neighbours 4 La at 2.34–2.37 Å
(end of the data)
There are lots of problems with this space. It can feel like capitalism on steroids, but equally I’m getting some returns, interest if you like, that I wouldn’t be getting with our money sitting in the bank. The space feels male dominated and again, here I think we need to encourage a wider range of voices (as we do with COP), not try to stop the technology. Out there are great projects, ones that aim to tackle our climate challenges, ones to connect far flung parts of the world to the internet, ones that aim to crowdfund and open the use of this funding through Decentralised Autonomous Organisations (DAOs). This again is exciting.
The article is interrupted here by simulation data:
/*
## Relaxed crystal structures (computed, ±1.2 kcal/mol per atom)

### MnN
Space group Pmm2 (No. 25), 4 atoms in the conventional cell
Cell: a = 2.779 Å, b = 3.050 Å, c = 5.014 Å
Mn ×1 at 0.0000 0.5000 0.9439; neighbours 5 N at 1.98–2.21 Å, 4 Mn at 2.64–2.78 Å
Mn ×1 at 0.0000 0.0000 0.3732; neighbours 4 N at 1.76–1.94 Å, 4 Mn at 2.64–2.78 Å
N ×1 at 0.0000 0.5000 0.5493; neighbours 3 Mn at 1.76–1.98 Å
N ×1 at 0.5000 0.0000 0.1042; neighbours 6 Mn at 1.94–2.21 Å
Volume 21.2 Å³ per formula unit, formation energy 0 kcal/mol

### PrCd3
Space group Fm-3m (No. 225), 16 atoms in the conventional cell
Cell: a = 7.199 Å
Pr ×4 at 0.5000 0.0000 0.5000; neighbours 14 Cd at 3.12–3.60 Å
Cd ×8 at 0.2500 0.2500 0.2500; neighbours 4 Pr at 3.12 Å, 10 Cd at 3.12–3.60 Å
Cd ×4 at 0.5000 0.5000 0.5000; neighbours 8 Cd at 3.12 Å, 6 Pr at 3.60 Å
Volume 93.3 Å³ per formula unit, formation energy -32 kcal/mol

* * *

Crystal structures (calculated, ±0.7 kcal/mol per atom)

### ZnBi4O8
Space group P1 (No. 1), 13 atoms in the conventional cell
Cell: a = 5.731 Å, b = 5.843 Å, c = 6.502 Å, α = 70.36 °, β = 80.40 °, γ = 77.46 °
Zn ×1 at 0.5059 0.3489 0.7012; neighbours 4 O at 1.93–2.04 Å
Bi ×1 at 0.4782 0.9907 0.4468; neighbours 6 O at 2.05–2.22 Å
Bi ×1 at 0.5379 0.5491 0.1026; neighbours 5 O at 2.10–2.55 Å
Bi ×1 at 0.0010 0.5807 0.4760; neighbours 6 O at 2.16–2.90 Å
Bi ×1 at 0.9874 0.9378 0.8988; neighbours 6 O at 2.09–2.89 Å
O ×1 at 0.7730 0.2829 0.8701; neighbours 1 Zn at 1.93 Å, 3 Bi at 2.09–2.86 Å
O ×1 at 0.6535 0.3101 0.4040; neighbours 1 Zn at 2.04 Å, 2 Bi at 2.10–2.22 Å
O ×1 at 0.2027 0.7952 0.1881; neighbours 3 Bi at 2.18–2.25 Å
O ×1 at 0.2898 0.1229 0.7093; neighbours 1 Zn at 1.98 Å, 3 Bi at 2.14–2.90 Å
O ×1 at 0.2975 0.2678 0.2098; neighbours 2 Bi at 2.05–2.23 Å
O ×1 at 0.7645 0.8250 0.6360; neighbours 3 Bi at 2.08–2.61 Å
O ×1 at 0.7073 0.8064 0.2397; neighbours 4 Bi at 2.11–2.51 Å
O ×1 at 0.3014 0.6824 0.6176; neighbours 1 Zn at 1.99 Å, 3 Bi at 2.14–2.89 Å
Volume 199.1 Å³ per formula unit, formation energy −326 kcal/mol

### MgSm2Bi2Ti3O12
Space group Cm (No. 8), 40 atoms in the conventional cell
Cell: a = 5.299 Å, b = 5.299 Å, c = 18.593 Å, β = 90.04 °
Sm ×2 at 0.1969 0.5000 0.1761; neighbours 8 O at 2.37–2.75 Å
Sm ×2 at 0.2013 0.0000 0.8247; neighbours 8 O at 2.40–2.75 Å
Mg ×2 at 0.2014 0.0000 0.0392; neighbours 5 O at 1.95–2.00 Å
Ti ×2 at 0.2010 0.5000 0.7149; neighbours 6 O at 1.75–2.77 Å
Ti ×2 at 0.2015 0.5000 0.9626; neighbours 5 O at 1.83–2.01 Å
Ti ×2 at 0.1989 0.0000 0.2819; neighbours 6 O at 1.75–2.56 Å
Bi ×2 at 0.1996 0.5000 0.4301; neighbours 8 O at 2.26–2.83 Å
Bi ×2 at 0.1998 0.0000 0.5668; neighbours 8 O at 2.26–2.84 Å
O ×2 at 0.1993 0.0000 0.3762; neighbours 1 Ti at 1.75 Å, 4 Bi at 2.83 Å
O ×4 at 0.4488 0.2493 0.2546; neighbours 2 Ti at 1.94 Å, 2 Sm at 2.37 Å
O ×4 at 0.4498 0.2495 0.4986; neighbours 4 Bi at 2.26 Å
O ×4 at 0.9516 0.2501 0.0022; neighbours 2 Mg at 2.00 Å, 2 Ti at 2.01 Å
O ×4 at 0.9511 0.2501 0.7438; neighbours 2 Ti at 1.95 Å, 2 Sm at 2.40 Å
O ×2 at 0.2007 0.5000 0.6210; neighbours 1 Ti at 1.75 Å, 4 Bi at 2.83 Å
O ×2 at 0.2028 0.0000 0.1442; neighbours 1 Mg at 1.95 Å, 1 Ti at 2.56 Å, 4 Sm at 2.68–2.75 Å
O ×2 at 0.2014 0.5000 0.8640; neighbours 2 Ti at 1.83–2.77 Å, 4 Sm at 2.75 Å
Volume 261.0 Å³ per formula unit, formation energy −1274 kcal/mol

* * *

Crystal structures (±5 kJ/mol per atom)

CdH4C4O6
Space group P2_1/c (No. 14), 60 atoms in the conventional cell
Cell: a = 8.253 Å, b = 12.007 Å, c = 6.169 Å, β = 103.62 °
*/
Back to the article.
Back to our Rural Tech Network and how this will be used to explore the space. There are some big challenges around rural development – depopulation, quality and standards for small-scale producers, climate resilience, diversification of income to name some. Technology offers support for some of these challenges. One recent UK-based project could be easily replicated across local areas, supporting the rewilding of landscapes, improving biodiversity and potentially reducing the risk from wildfires across unmanaged lands.
We are crowdfunding, both in fiat (Euros) for the initial start-up costs and in Bitcoin, for the wider development. The business plan is being written and the networking platforms created. Watch this space, the space between.